Monday, January 30, 2006

Countdown to 21: 5 days

A few things have changed since I last has started and I finished my scarf! I'm pretty optimistic about this semester even though the reading load is insane and I had to spend $450 on 15 books and one of the five classes I am taking doesn't have a book. My professors seem pretty cool, but I am definitely going to have to work my ass off to work four days a week and keep up with the reading. So this is what I'm taking:

POSC312: Constitutional Law Rights
POSC423: American Presidency
MUSC290: Popular Music in America
POSC362: SOcial and National Politics in China
POSC304: Recent Political Theory

My music class is obviously going to be a joke, but it is one of those stupid General Education classes I had to get out of the way and it fit my scheudle so hey, that is a bit less thinking I will have to do this semester and that is fine with me. My other four Political Sciences classes are going to kill my anyway.

My birthday is this weekend and I'm a little nervous, but I'm really excited. San Francisco is going to be great and it will be good to get to see my brother and my soon-to-be sister-in-law. Given the craziness of this upcoming week as well as this weekend, I don't think I will be able to post until after my birthday, but I guarantee there will be pleanty of entertaining stories and pictures to make up for it:) Have a great week/weekend!

Thursday, January 26, 2006

Count down to 21: 9 days(single digits!)

I'm not going to name names because they would all die of embarrassment, but quite a few Ultimate Fighters come into my work and for some reason, today all of them came in at separate times. I think they're doing this promotional thing, but because my work advertises for them and they advertise for us they give us a really good deal at their gym and today every single one of them was trying to get me into their gym. I told them I was doing Tae Bo and they all got mad at me!

So here's my deal. I pay $30 a month and one of them will be my personal trainer and they will get my fat ass into shape, but I'm a little nervous about it. It's not like I would date any of them because 1) they're all man-whores and 2) I like tall skinny boys, not boys with rippling muscles that beat the shit out of other boys for a living type.

I'm just nervous because well I'm not in the best shape of my life right now and I would have to see these boys at work after I die at the gym in front of them. Not to mention, I would kind of feel like a groupie slut haha. I kind of flirt with all of them when they come in so they'll buy stuff from me and I don't want to give off the wrong impression.

So we'll see what I end up doing. Thirty bucks is such a good deal so maybe if I can get my roommate the same deal and she will go die with me I'll do it.

Tuesday, January 24, 2006

Countdown to 21: 10 days

First off, I just want to thank everyone for their kind words. It meant a lot to me:)

I never thought I'd say this, but thank God my sister tagged me because I honestly have had nothing to write about because for the past 9 days straight I have been working and well, when you work in a tanning salon, life isn't too exciting. I go to work and hand out a little dose of cancer to everyone that comes in and I call it a day.

Four Jobs You Have Had in Your Life:
1. Tanning consultant
2. Hostess/Phone Bitch
3. Babysitter
4. Volunteer at the local TV station for the Sports boys

Four Movies You Could Watch Over and Over:
1. Lost in Translation
2. Lord of the Rings
3. The Royal Tenenbaums
4. Out of Sight

Four Places You've Lived:
1. Sacramento, CA
2. Redding, CA
3. Long Beach, CA
4. Huntington Beach, CA

Four TV Shows You Love to Watch:
1. 24
2. Grey's Anatomy
3. Lost
4. Project Runway

(simulation data from elsewhere)
# Isomers, calculated (gas phase, 298.15 K, machine-learned potential, ±1.1 kJ/mol)

## C12H16N4O2

{"isomer": "O=C(N[C@@H]1CC[C@H]1CO)[C@@H]1CCc2nnncc21", "relative_enthalpy_kj_per_mol": 0.0}
{"isomer": "O=C(N[C@@H]1CC[C@H]1CO)[C@H]1CCc2nnncc21", "relative_enthalpy_kj_per_mol": 0.0}
{"isomer": "O=C(N[C@@H]1CC[C@@H]1CO)[C@H]1CCc2nnncc21", "relative_enthalpy_kj_per_mol": 5.9}
{"isomer": "O=C(N[C@@H]1CC[C@@H]1CO)[C@@H]1CCc2nnncc21", "relative_enthalpy_kj_per_mol": 5.9}

## C8H12F3NS

{"isomer": "N[C@@H]1[C@@H]2CSC[C@@H]2C[C@@H]1C(F)(F)F", "relative_enthalpy_kj_per_mol": 0.0}
{"isomer": "N[C@@H]1[C@@H]2CSC[C@H]2C[C@H]1C(F)(F)F", "relative_enthalpy_kj_per_mol": 4.8}
{"isomer": "N[C@@H]1[C@H]2CSC[C@@H]2C[C@@H]1C(F)(F)F", "relative_enthalpy_kj_per_mol": 10.1}
{"isomer": "N[C@@H]1[C@@H]2CSC[C@H]2C[C@@H]1C(F)(F)F", "relative_enthalpy_kj_per_mol": 14.5}

## C6H11NO

{"isomer": "CC(=O)/C=C/CCN", "relative_enthalpy_kj_per_mol": 0.0}
{"isomer": "CC(=O)/C=C\\CCN", "relative_enthalpy_kj_per_mol": 6.4}

## C13H18N2O2S3

{"isomer": "O=S(=O)(c1cscn1)[C@@H]1CC[C@@H](/N=C/[C@@H]2CCCS2)C1", "relative_enthalpy_kj_per_mol": 0.0}
{"isomer": "O=S(=O)(c1cscn1)[C@@H]1CC[C@H](/N=C/[C@@H]2CCCS2)C1", "relative_enthalpy_kj_per_mol": 2.4}
{"isomer": "O=S(=O)(c1cscn1)[C@@H]1CC[C@@H](/N=C\\[C@H]2CCCS2)C1", "relative_enthalpy_kj_per_mol": 16.7}
{"isomer": "O=S(=O)(c1cscn1)[C@@H]1CC[C@@H](/N=C\\[C@@H]2CCCS2)C1", "relative_enthalpy_kj_per_mol": 16.9}

## C6H6F4O3

{"isomer": "O=C(/C=C/[C@@H](O)OC(F)(F)F)CF", "relative_enthalpy_kj_per_mol": 0.0}
{"isomer": "O=C(/C=C\\[C@@H](O)OC(F)(F)F)CF", "relative_enthalpy_kj_per_mol": 4.9}

## C13H15ClF3N3O3

{"isomer": "Nc1ccc(N[C@@H]2CC[C@@H](/C=N\\O)[C@@H](OC(F)(F)F)O2)c(Cl)c1", "relative_enthalpy_kj_per_mol": 0.0}
{"isomer": "Nc1ccc(N[C@@H]2CC[C@@H](/C=N\\O)[C@H](OC(F)(F)F)O2)c(Cl)c1", "relative_enthalpy_kj_per_mol": 13.0}
{"isomer": "Nc1ccc(N[C@@H]2CC[C@@H](/C=N/O)[C@@H](OC(F)(F)F)O2)c(Cl)c1", "relative_enthalpy_kj_per_mol": 13.6}
{"isomer": "Nc1ccc(N[C@@H]2CC[C@H](/C=N/O)[C@@H](OC(F)(F)F)O2)c(Cl)c1", "relative_enthalpy_kj_per_mol": 14.3}


# Enthalpies of isomers, calculated (isolated molecules, 298.15 K)

## C4H5F (±0.6 kJ/mol)

isomer	relative enthalpy (kJ/mol)
C=C/C=C\F	0.0
C=C/C=C/F	1.3

## C13H14O (±1 kJ/mol)

isomer	relative enthalpy (kJ/mol)
Cc1ccc(/C=C/[C@H]2C[C@@H]2C=O)cc1	0.0
Cc1ccc(/C=C/[C@H]2C[C@H]2C=O)cc1	3.7
Cc1ccc(/C=C\[C@H]2C[C@@H]2C=O)cc1	6.5
Cc1ccc(/C=C\[C@H]2C[C@H]2C=O)cc1	13.0

## C9H20O3 (±2 kJ/mol)

isomer	relative enthalpy (kJ/mol)
CO[C@](O)(CCO)CC(C)(C)C	0.0
COCC[C@](O)(OC)C(C)(C)C	34.8
COC[C@](O)(CC(C)(C)C)OC	45.7

## C7H12NO3P (±2 kJ/mol)

isomer	relative enthalpy (kJ/mol)
CP(C)CC(=O)/C=C(\O)C(N)=O	0.0
CP(C)/C=N/C(=O)CCC(=O)O	33.6
C=C[C@H](O/C=C/P(C)C)[N+](=O)[O-]	460.8
C=C[C@H](O/C=C/[N+](=O)[O-])P(C)C	473.4

## C10H12O2 (±0.9 kJ/mol)

isomer	relative enthalpy (kJ/mol)
C#C[C@H](/C=C/CC(C)=O)OC=C	0.0
C#C[C@H](/C=C\CC(C)=O)OC=C	4.9

## C10H13BrO2S (±3 kJ/mol)

isomer	relative enthalpy (kJ/mol)
Cc1ccc([C@H](Br)CS(C)(=O)=O)cc1	0.0
CS(=O)(=O)CC[C@H](Br)c1ccccc1	5.4
Cc1ccc(C[C@H](Br)S(C)(=O)=O)cc1	12.7
CS(=O)(=O)[C@H](Br)CCc1ccccc1	16.7

Four Places You've Been on Vacation:
1. Cancun
2. Italy
3. Hawaii
4. NYC

Four Websites You Visit Daily:

Four of Your Favorite Foods:
1. sushi
2. anything with cheese in the title
3. cheeseburgers
4. french fries

Four Places You'd Rather Be Right Now:
1. SF...10 more days!
2. NYC
3. London
4. Disneyland

Four Bloggers You're Tagging:
I don't tag people because I don't know enough people that blog to tag them:)

Tuesday, January 17, 2006

Today I found that my last remaining grandparent passed away today. Last January my grandpa was diagnosed with liver cancer and was given 3 months to live and here it is exactly one week shy of a year so I'm taking it pretty well considering I've had almost a year to prepare myself for this event. It is still a sad thing and not because he was my last grandparent, but because my grandpa was a pretty cool guy since he straightened out his life in his older age.

I'm going to miss going over to his house and playing Cribbage with him while listening to 40's music.

I'm going to miss asking him if it feels weird when he eats without his teeth in.

I'm going to miss hearing him talk about WWII and how he would break Japanese codes.

I'm going to miss hearing him laugh, more like cackle, everytime I accuse him of cheating. When I was 9 years old my grandpa cheated me in Poker and I finally figured it out because whenever he would start cheating he would start cackling and I eventually wrote an essay about it in one of my classes. Which leads me to another thing I'm going to miss about him. I'm going to miss hearing about how he still has that essay I wrote about him and cheating in Poker everytime I see him.

I'm going to miss his hugs.

And I'm going to miss seeing him walk into the house wearing his Harley Davidson hat.

I'm going to miss telling him why the Cardinals and the Braves suck and the Giants rule.

I never knew my other grandpa because he died before I was born and I'm almost kind of glad I never met him because I wouldn't want to have anyone else to compare my grandpa to. I never really got very close with my two grandmas so I'm really going to miss my grandpa and I'm so glad the family was able to get together this Christmas to say good-bye to him. My family is everything to me and even though I know it was time for my grandpa to go, it still means that there is a little less family in my life now. I'll miss you, Grandpa and I love you with all my heart.

Sunday, January 15, 2006

These two pictures show all that is beautiful when it comes to drinking...

More pictures here

Also, 24 Oh...My...God...I think I gasped 30 times in the first 10 minutes!

Wednesday, January 11, 2006

Countdown to 21: 24 days

I saw Match Point last night, which was really good, but also incredibly disturbing and fucked up. The music was great and well, now I want to go to London even more.

I'm not here to talk about Match Point though. As disturbing as it was, I saw something even more disturbing during the previews. I don't know if any of you have seen the preview for the new Mandy Moore movie, American Dreamz(click link to see the trailer), but not only does it look terrible, but it's flat out racist. I like Mandy Moore. I think she's cute and she's a fairly good actress compared to the other musicians trying to act these days.

So I guess the premise of the movie is this singing competition, American Dreamz, that is very similar to our own American Idol. One of the contestants is Muslim and part of the storyline is that at the end of the competition he is going to blow everyone up! I'm sorry, but America doesn't need any more encouragement to think that all people of Middle Eastern decent are terrorists. So so wrong! There's also this nice little line when one of the terrorists says something along the lines of, "They don't call me the torturer for nothing!" Hmmm...funny, I recall our WHITE, CHRISTIAN Vice President, Dick Cheney encouraging the people to vote for the CIA to be able to torture. America's ignorance still astounds me.Maybe there is something missing from the preview and in the actual movie and the kid has a change of heart or something, but from the previews it just looks bad!

Another movie that I'm nervous about is Flight 93 (Click link for trailer). It's about the people that fought the terrorists and the plane crashed in Pennsylvania on September 11th. I'm worried they're going to turn it into a really bad action film, like Armageddon or something. The preview just gives me the feeling the movie is going to be so so so wrong and disrespectful. For the families sakes, I hope not. God Bless America!

Monday, January 09, 2006

Countdown to 21: 26 days

So I know I've been away for quite some time, but now I am back and I am back as a whole new me. I've changed my major. I've gone on a diet. And I've started working out every night. As excited as I am to be almost 21, part of me has freaked out and has seen it as a sign that I am getting old and I still have no idea what I am going to do with my life. Yes, yes. I know this sounds incredibly absurd to be freaking out over these kinds of things at the mere age of 21, but I am the girl that is so terrified of failure that it practically consumes my life and thus...I MUST have a plan!

Currently I am a Political Science major with a minor in History. Lately, history has not been doing it for me, but since I'm 6 units away from getting my minor I figured I might as well go on with that. Then people always ask me what I am going to do with my Political Science major and it's not like they just ask, they practically scoff at my major. They basically say, "What the hell are you going to do with that kind of major?" As much as that tone may irk me, the truth is, I never have an answer. I end up defending my diginity by saying, "I'm going to get my Masters and then who knows." That question and my answer has been plaguing me for awhile now and I don't know if it's the 4 seasons of ER I've been watching non-stop or what, but I have started to debate going to Med School or being a Physical Therapist. At the moment I am leaning towards Physical Therapy. I think I would be happy doing it, I can keep my major, I just have to drop my minor and it would be a great way to help me enter the world of baseball. For so long the future was a big blurry mess, but now I have somewhat of a picture of what my life is going to be like. What's even better is that I want to move to SF so badly and SF State has a PT program so that works out even better! I finally feel motivated so I think this is going to work out great.

Here are my movie reviews for Carolyn(Thanks for the Christmas card!!)...

Chronicles of Narnia- I had a lot of issues with this move, but I think it's because I never read the books so I didn't feel much of an attachment to what was going on. It was a bit to little kid-ish for me. It was well done and pretty, but boring and anti-climatic in some parts. My reaction to the movie was, "Eh."

Syriana- Really good and really confusing. I spaced out in a couple parts and then I got lost and had no clue what was going on. The acting is really good and it's pretty intense. Georgie boy isn't so hot in it, but he's still great in it and I will love him until the day I die!!!

King Kong- I cannot believe this movie was three hours long. It was so much fun and the special effects were great. I never thought Adian Brody was hot until I saw this movie. He's a babe.

So I'm back now and I promise to keep posting more often!